What is insomnia?
Children with insomnia are very common. They may have difficulty going to sleep or having trouble staying asleep. Insomniac children may also be prone to waking up early. Children of all ages can have insomnia, including infants, toddlers, pre-schoolers, school-aged kids, and adolescents.
Sleep problems can have a significant impact on daytime functioning. Issues related to insufficient rest include difficulties with attention, fatigue, excessive sleepiness, behavioral problems like hyperactivity, poor impulse control, and emotional regulation issues. Furthermore, insomnia in children may force caregivers to be sleep deprived and disrupt family life.
What we can do to care for insomnia
The Sleep Centre at Boston Children’s Hospital can assist parents in addressing these issues. This can make a big difference in getting a good sleep.
Our team of specialists provides specialized care for your child.
-- simulation data --
# Computed bond dissociation enthalpies (isolated molecules, 298.15 K, ±2 kJ/mol)

## c1ccc(-c2ncccc2C2CC2)cc1

bond,radicals formed,bond dissociation enthalpy (kJ/mol)
C-H,c1ccc(-c2ncccc2[C]2CC2)cc1 + [H],404.7
C-H,[c]1ccc(C2CC2)c(-c2ccccc2)n1 + [H],447.6
C-H,[CH]1CC1c1cccnc1-c1ccccc1 + [H],452.4
C-C,[c]1cccnc1-c1ccccc1 + [CH]1CC1,456.6
C-C,[c]1ccccc1 + [c]1ncccc1C1CC1,461.3
C-H,[c]1ccnc(-c2ccccc2)c1C1CC1 + [H],463.5
C-H,[c]1ccccc1-c1ncccc1C1CC1 + [H],464.2
C-H,[c]1cccc(-c2ncccc2C2CC2)c1 + [H],470.6
C-H,[c]1ccc(-c2ncccc2C2CC2)cc1 + [H],471.6
C-H,[c]1cnc(-c2ccccc2)c(C2CC2)c1 + [H],473.4

## c1ccc(C2CC2)nc1

bond,radicals formed,bond dissociation enthalpy (kJ/mol)
C-H,c1ccc([C]2CC2)nc1 + [H],416.7
C-H,[c]1cccc(C2CC2)n1 + [H],447.9
C-H,[CH]1CC1c1ccccn1 + [H],453.5
C-C,[c]1ccccn1 + [CH]1CC1,456.2
C-H,[c]1ccnc(C2CC2)c1 + [H],460.5
C-H,[c]1cccnc1C1CC1 + [H],465.1
C-H,[c]1ccc(C2CC2)nc1 + [H],468.5

## c1ccc(Cc2cccnc2)cc1

bond,radicals formed,bond dissociation enthalpy (kJ/mol)
C-H,[CH](c1ccccc1)c1cccnc1 + [H],347.7
C-C,[c]1ccccc1 + [CH2]c1cccnc1,379.9
C-C,[CH2]c1ccccc1 + [c]1cccnc1,381.7
C-H,[c]1ncccc1Cc1ccccc1 + [H],446.7
C-H,[c]1ccc(Cc2ccccc2)cn1 + [H],449.4
C-H,[c]1ccncc1Cc1ccccc1 + [H],469.6
C-H,[c]1cccc(Cc2cccnc2)c1 + [H],471.1
C-H,[c]1ccccc1Cc1cccnc1 + [H],471.1
C-H,[c]1cncc(Cc2ccccc2)c1 + [H],472.4
C-H,[c]1ccc(Cc2cccnc2)cc1 + [H],472.6

## c1ccc(Oc2ccccn2)cc1

bond,radicals formed,bond dissociation enthalpy (kJ/mol)
C-O,[O]c1ccccc1 + [c]1ccccn1,338.5
C-O,[c]1ccccc1 + [O]c1ccccn1,363.2
C-H,[c]1cccc(Oc2ccccc2)n1 + [H],451.9
C-H,[c]1ccnc(Oc2ccccc2)c1 + [H],470.4
C-H,[c]1cccc(Oc2ccccn2)c1 + [H],471.6
C-H,[c]1ccc(Oc2ccccn2)cc1 + [H],473.8
C-H,[c]1ccccc1Oc1ccccn1 + [H],474.0
C-H,[c]1ccc(Oc2ccccc2)nc1 + [H],479.5
C-H,[c]1cccnc1Oc1ccccc1 + [H],479.5

## c1ccncc1

bond,radicals formed,bond dissociation enthalpy (kJ/mol)
C-H,[c]1ccccn1 + [H],448.8
C-H,[c]1ccncc1 + [H],468.2
C-H,[c]1cccnc1 + [H],473.3

## c1cnc(C2CCC2)c(C2CCC2)c1

bond,radicals formed,bond dissociation enthalpy (kJ/mol)
C-H,c1cnc(C2CCC2)c([C]2CCC2)c1 + [H],364.7
C-H,c1cnc([C]2CCC2)c(C2CCC2)c1 + [H],370.4
C-C,[c]1ncccc1C1CCC1 + [CH]1CCC1,413.2
C-H,[CH]1CC(c2ncccc2C2CCC2)C1 + [H],418.2
C-H,[CH]1CCC1c1cccnc1C1CCC1 + [H],419.6
C-H,[CH]1CC(c2cccnc2C2CCC2)C1 + [H],421.5
C-H,[CH]1CCC1c1ncccc1C1CCC1 + [H],422.9
C-C,[c]1cccnc1C1CCC1 + [CH]1CCC1,430.4
C-H,[c]1ccc(C2CCC2)c(C2CCC2)n1 + [H],446.5
C-H,[c]1ccnc(C2CCC2)c1C1CCC1 + [H],463.9
C-H,[c]1cnc(C2CCC2)c(C2CCC2)c1 + [H],472.0


Bond lengths and angles of CS[C@H]1NC[C@H](C(=O)O)[C@]1(F)/C=C\c1snnc1C(C)(C)C (computed, isolated molecules, atoms numbered as in the SMILES, hydrogens last)

bond: length (Å)
C1-S2: 1.804
S2-C3: 1.793
C3-N4: 1.455
N4-C5: 1.466
C5-C6: 1.558
C6-C7: 1.505
C7=O8: 1.205
C7-O9: 1.344
C6-C10: 1.550
C10-F11: 1.393
C10-C12: 1.495
C12=C13: 1.336
C13-C14: 1.471
C14:S15: 1.695
S15:N16: 1.674
N16:N17: 1.287
N17:C18: 1.369
C18-C19: 1.515
C19-C20: 1.528
C19-C21: 1.532
C19-C22: 1.532
C10-C3: 1.536
C18:C14: 1.381

angle: value (degrees)
C1-S2-C3: 97.9
S2-C3-N4: 114.1
S2-C3-C10: 112.1
N4-C3-C10: 105.2
C3-N4-C5: 103.8
N4-C5-C6: 107.7
C5-C6-C7: 112.0
C5-C6-C10: 103.7
C7-C6-C10: 110.8
C6-C7-O8: 124.6
C6-C7-O9: 112.4
O8-C7-O9: 123.0
C6-C10-F11: 105.9
C6-C10-C12: 116.8
-- end --
Symptoms & Causes
What are the symptoms and signs of insomnia in children?
Children can experience insomnia at any age, from childhood to adolescence. In some cases, it can become a chronic problem. Symptoms include:
- Bedtime refusal and struggling to go to bed
- After lights out, “curtain” calls are common (such as asking for stories, drinks, or hugs).
- Having difficulty sleeping in bed
- Night wakings that are frequent and prolonged, with problems returning to sleep
- Wake up earlier than you want
- Resistance to a proper sleep schedule
- Having difficulty napping
- Trouble waking up in the morning or getting ready for school
Parents or caregivers often report that children with insomnia experience daily symptoms. Daytime symptoms include:
- fatigue, tiredness, sleepiness
Next comes a table of results. The page continues afterwards.
=====
Reaction enthalpies from bond strengths (calculated, gas phase, 298.15 K, bond dissociation enthalpies in kJ/mol, ±1.8 kJ/mol)

C[SiH2]C(=O)O + chloromethane, CCl -> acetic acid, CC(=O)O + C[SiH2]Cl: ΔH -164 kJ/mol
  broken: C-Si in C[SiH2]C(=O)O 351, C-Cl in chloromethane, CCl 350
  formed: C-C in acetic acid, CC(=O)O 392, Si-Cl in C[SiH2]Cl 473

C[SiH2]C(C)C + hydrogen chloride, Cl -> CC(C)Cl + C[SiH3]: ΔH 35 kJ/mol
  broken: C-Si in C[SiH2]C(C)C 349, Cl-H in hydrogen chloride, Cl 431
  formed: C-Cl in CC(C)Cl 357, Si-H in C[SiH3] 388

-----

**Reaction enthalpies from bond strengths (computed, isolated molecules, 298.15 K, bond dissociation enthalpies in kcal/mol, ±0.6 kcal/mol)**

CN(COc1ccccc1)[N+](=O)[O-] + hydrogen chloride (Cl) → CN(C(Cl)Oc1ccccc1)[N+](=O)[O-] + hydrogen ([H][H])
Broken: C-H in CN(COc1ccccc1)[N+](=O)[O-] 95.0, Cl-H in hydrogen chloride (Cl) 103.0
Formed: C-Cl in CN(C(Cl)Oc1ccccc1)[N+](=O)[O-] 78.6, H-H in hydrogen ([H][H]) 104.1
ΔH = 198.0 - 182.7 = 15.3 kcal/mol
=====
- Attention, concentration, and memory impairments
- Problems with family, work, or academic performance
- Anxiety or mood disorders
- Behavioral issues (hyperactivity or aggressive behavior)
- Reduced Motivation
- Poor decision-making, impulse control, and poor decision-making
- Low tolerance for frustration
What causes insomnia in kids?
Sleeplessness is often a symptom of something else. Some of the possible causes of insomnia include:
- Another sleep disorder (such as restless leg syndrome or obstructive sleeping apnea).
- Anxiety or stress
- a medical, mental health, or developmental condition such as asthma, depression, attention-deficit/hyperactivity disorder (ADHD), or autism
- Certain medications, such as antidepressants or steroids
- Many types of energy drinks and sodas contain caffeine
Diagnosis & Treatments
What is the diagnosis of insomnia?
Sleep specialists can diagnose your child’s insomnia using these techniques:
- Take a detailed medical history, including mental health and developmental issues.
- Doing a complete physical exam
- A sleep diary is kept by the parents, caregivers, or child (if they are old enough). The log will help you track your child’s sleeping patterns and amount of sleep for an extended period of time.
Pasted in at this point: simulation data
/*
Geometry and vibrations, calculated (gas phase, Å, at the energy minimum)

**CC(=O)N[C@@H]1CCC[C@@H]1C(C)C, C10H19NO**

31
C10H19NO
C 1.32 2.50 2.46
C 0.06 1.97 1.84
O -1.03 2.48 2.04
N 0.20 0.88 1.04
C -0.94 0.23 0.41
C -1.66 -0.70 1.38
C -0.75 -1.93 1.45
C -0.00 -1.97 0.09
C -0.48 -0.73 -0.69
C 0.52 -0.18 -1.70
C 0.83 -1.23 -2.77
C 0.01 1.10 -2.35
H 2.22 2.01 2.09
H 1.26 2.35 3.54
H 1.38 3.56 2.27
H 1.12 0.48 0.93
H -1.60 1.02 0.04
H -2.63 -0.96 0.96
H -1.83 -0.23 2.35
H -1.31 -2.85 1.64
H -0.03 -1.83 2.27
H -0.20 -2.89 -0.46
H 1.08 -1.93 0.24
H -1.39 -1.00 -1.24
H 1.46 0.05 -1.18
H 1.55 -0.84 -3.49
H 1.25 -2.14 -2.33
H -0.08 -1.50 -3.30
H 0.71 1.46 -3.10
H -0.13 1.89 -1.61
H -0.94 0.92 -2.84

Harmonic vibrations (cm^-1): 29, 44, 58, 76, 96, 125, 172, 183, 229, 241, 256, 316, 356, 371, 386, 446, 464, 502, 608, 626, 654, 692, 817, 832, 885, 900, 913, 930, 954, 976, 985, 995, 1014, 1031, 1047, 1059, 1090, 1106, 1142, 1186, 1207, 1216, 1226, 1252, 1266, 1287, 1309, 1321, 1328, 1337, 1353, 1355, 1389, 1405, 1407, 1409, 1422, 1479, 1493, 1494, 1495, 1498, 1501, 1512, 1519, 1522, 1543, 1742, 2996, 3014, 3027, 3029, 3030, 3051, 3055, 3064, 3093, 3098, 3103, 3105, 3113, 3116, 3118, 3126, 3137, 3149, 3654
Zero-point energy: 176.1 kcal/mol
Entropy at 298.15 K (vibrations below 60 cm^-1 counted as 60): 489.9 J/(mol K)
Rotational constants (GHz): 1.233, 0.655, 0.517

**COCC#Cc1c(Cl)c(Cl)nc(P(C)C)c1COC(F)F, C13H14Cl2F2NO2P**

35
C13H14Cl2F2NO2P
C -3.48 -2.77 1.61
O -4.10 -1.63 2.19
C -3.26 -1.00 3.12
C -2.08 -0.39 2.51
C -1.10 0.10 2.00
C 0.03 0.67 1.35
C 1.01 1.34 2.09
Cl 0.88 1.46 3.79
C 2.09 1.90 1.40
Cl 3.34 2.71 2.26
N 2.21 1.85 0.09
C 1.27 1.22 -0.64
P 1.54 1.24 -2.48
C 1.91 3.03 -2.66
C 3.25 0.58 -2.50
C 0.17 0.60 -0.05
C -0.87 -0.15 -0.84
O -0.83 -1.56 -0.56
C -0.04 -2.30 -1.36
F -0.42 -2.22 -2.66
F 1.25 -1.88 -1.33
H -3.21 -3.49 2.38
H -2.59 -2.49 1.04
H -4.21 -3.21 0.94
H -2.94 -1.70 3.90
H -3.86 -0.22 3.60
H 2.66 3.35 -1.93
H 1.00 3.61 -2.54
H 2.29 3.19 -3.67
H 3.66 0.72 -3.50
H 3.88 1.09 -1.77
H 3.23 -0.49 -2.29
H -1.86 0.16 -0.54
H -0.74 0.02 -1.91
H -0.08 -3.34 -1.04

Harmonic vibrations (cm^-1): 15, 27, 34, 44, 51, 53, 62, 78, 100, 113, 132, 136, 156, 172, 199, 203, 214, 228, 233, 243, 246, 287, 308, 321, 329, 359, 384, 389, 403, 424, 478, 526, 543, 572, 593, 626, 627, 651, 693, 729, 743, 759, 801, 812, 838, 890, 920, 930, 942, 959, 979, 1005, 1026, 1060, 1076, 1123, 1156, 1192, 1193, 1212, 1225, 1227, 1286, 1309, 1316, 1325, 1327, 1373, 1378, 1389, 1407, 1419, 1431, 1462, 1472, 1474, 1479, 1487, 1488, 1503, 1508, 1522, 1552, 1579, 2294, 3000, 3004, 3033, 3035, 3078, 3091, 3105, 3125, 3125, 3132, 3141, 3150, 3153, 3160
Zero-point energy: 158.9 kcal/mol
Entropy at 298.15 K (vibrations below 60 cm^-1 counted as 60): 680.5 J/(mol K)
Rotational constants (GHz): 0.253, 0.198, 0.123

**O/N=C/[C@@H]1C[C@@H]1/N=N/c1ccnc2cccnc12, C12H11N5O**

29
C12H11N5O
O 2.15 -4.30 -2.33
N 1.17 -4.50 -1.35
C 0.32 -3.54 -1.37
C -0.79 -3.57 -0.41
C -2.09 -2.92 -0.77
C -1.23 -2.29 0.28
N -0.54 -1.11 -0.13
N -0.40 -0.29 0.80
C 0.36 0.85 0.42
C 1.54 0.74 -0.27
C 2.29 1.91 -0.53
N 1.94 3.11 -0.15
C 0.76 3.23 0.53
C 0.33 4.51 0.94
C -0.85 4.63 1.61
C -1.61 3.47 1.88
N -1.25 2.25 1.52
C -0.07 2.13 0.85
H 2.70 -5.08 -2.23
H 0.42 -2.72 -2.07
H -0.82 -4.46 0.22
H -3.01 -3.39 -0.44
H -2.14 -2.41 -1.71
H -1.51 -2.34 1.32
H 1.89 -0.23 -0.60
H 3.23 1.83 -1.07
H 0.96 5.36 0.70
H -1.22 5.59 1.94
H -2.54 3.55 2.41
*/
- Following your child’s sleeping patterns for two to three weeks with an actigraph, a validated wristwatch-like device.
- In rare cases, the sleep specialist may recommend an overnight sleep study if they suspect additional sleep problems, such as sleep apnea or excessive movement during sleep. Sleep studies are not necessary for the majority of insomniacs.
What are the treatment options for insomnia?
It is good to know that insomnia can be treated, mainly when it’s behavioral. Some children are dependent on certain conditions to fall asleep. For instance, they may need to be rocked, fed, or have a parent nearby. A caregiver must help the child fall asleep when they wake up at night, as all children do. Other times, toddlers may resist going to bed, be unable to relax before bedtime or have an irregular or inappropriate sleep schedule. Changes in these behaviors and habits can improve sleep for all. A sleep specialist can help.
In older children or adolescents with insomnia, the behavioral strategies include active patient involvement in developing and implementing the treatment plan. It may be a program designed specifically for insomnia called Cognitive Behavioral Therapy for Insomnia or CBT-I.
What medications can help with insomnia?
In rare cases, behavioral therapy and sleep medication may be recommended for children with insomnia. It is most common in children with more complex medical or mental health issues. The Sleep Center at Boston Children’s Hospital works with families to determine the most appropriate and effective medication for these children.